Beyond the Told

by Dr. David M Robertson

The Pursuit of Profit – Evil Or Not?

(numbers from a calculation from elsewhere)
____________
Tautomeric equilibria (computed, gas phase, 298.15 K, from a machine-learned potential, ±0.3 kcal/mol):

{"tautomer_a": "C=CNC([SiH3])C=C", "tautomer_b": "C=CC([SiH3])N=CC", "delta_h_a_to_b_kcal_per_mol": -6.5, "delta_g_a_to_b_kcal_per_mol": -7.1}
{"tautomer_a": "COc1ccc(C=CO)cc1", "tautomer_b": "COc1ccc(CC=O)cc1", "delta_h_a_to_b_kcal_per_mol": -5.5, "delta_g_a_to_b_kcal_per_mol": -6.2}
{"tautomer_a": "N#CC=CO", "tautomer_b": "N#CCC=O", "delta_h_a_to_b_kcal_per_mol": -1.1, "delta_g_a_to_b_kcal_per_mol": -2.0}
{"tautomer_a": "NC(=O)C=CO", "tautomer_b": "NC(O)=CC=O", "delta_h_a_to_b_kcal_per_mol": 5.1, "delta_g_a_to_b_kcal_per_mol": 6.0}
{"tautomer_a": "NC(=O)C=CO", "tautomer_b": "N=C(O)C=CO", "delta_h_a_to_b_kcal_per_mol": 16.3, "delta_g_a_to_b_kcal_per_mol": 17.1}
{"tautomer_a": "NC(=O)C=CO", "tautomer_b": "NC(=O)CC=O", "delta_h_a_to_b_kcal_per_mol": 2.5, "delta_g_a_to_b_kcal_per_mol": 2.3}
{"tautomer_a": "NC(=O)C=CO", "tautomer_b": "N=C(O)CC=O", "delta_h_a_to_b_kcal_per_mol": 15.5, "delta_g_a_to_b_kcal_per_mol": 15.5}
____________
(end of the data)


It was recently mentioned to me that “In today’s world, there is a growing segment of our society who view profits as wrong, as evil. Corporations, companies, and others who pursue the profit motive are often considered mean, selfish, and unethical because it takes advantage of workers and the less fortunate.” This statement was then followed up with the question of whether or not pursuing profits is ethical.

We must address both points within the question as they are vital in understanding the true position. A growing segment sees profits as wrong; however, this can be correlated to another interesting statistic, which is also on the rise. We are witnessing an increase in those who favor socialism as well, and I believe the growing segment that this person addressed is the same one I am referring to. I also think these ideas of profit being unfair or wrong to be interlaced with socialism as they tend to be the driving battle cries for it.

Both liberal Democrats and those aged 18-29 have shown strong growth in their support for socialism, according to the Pew Research Center (Carrol, 2011). According to their research, today, a strong majority of liberal Democrats support socialism, and those aged 18-29 show an even greater shift toward favoring it. Considering the parties involved, I immediately suspect state-run institutions of higher learning as a cause because these two classifications tend to go hand-in-hand.

For clarity, socialism is a political and economic theory of social organization that advocates that the means of production, distribution, and exchange should be owned or regulated by the community. In other words, “a socialist economic system is a system of production and distribution organized to directly satisfy economic demands and human needs so that goods and services are produced directly for use instead of for private profit driven by the accumulation of capital.”

If we did not have to contend with the “human factor,” it might sound nice, but this idea has a much darker side that is often either not taught to the 18-29 crowd or simply ignored by all suspect parties. Once again, according to Marxist theory, socialism is a transitional social state between the overthrow of capitalism and the realization of communism. If anyone knew this, it would be Karl Marx.

To those who support socialist ideas, I often present the following question: “Which communist state would you wish to live in? N.Korea, China, Cuba?” History has shown time and time again that this idea is a failure and one to avoid at all costs, if not simply destroy, once realized in your own society. Why? Because historically speaking, it is economic cancer. Even Vladimir Putin (then Russian Prime Minister and current President of Russia at the time of this entry) suggested that the United States learn from Russian history and NOT exercise “excessive intervention in economic activity and blind faith in the state’s omnipotence”; IE: Socialism (Putin, 2009).

The text is interrupted here by a data listing:
=====
**Geometry, calculated (isolated molecules, Å, at the energy minimum)**

24
C9H12N2O
C -0.3569 2.6808 1.1754
C 1.1090 -1.9131 -0.3057
O 1.2732 0.4291 1.2673
H -0.7713 -0.9079 -0.7222
H 1.5789 -2.3388 -2.3843
C 0.5421 -2.6417 0.9071
H 2.1281 -1.5984 -0.0727
C 0.4427 0.4386 0.3824
H 0.5687 -0.2470 -1.5946
N -1.3487 1.6159 -0.7381
C -2.1154 3.6665 -0.0549
H 1.1328 -3.5280 1.1370
C 0.2903 -0.6697 -0.6240
C 1.1394 -2.8344 -1.5186
H -2.8231 4.4599 -0.2490
H -0.4818 -2.9656 0.7080
C -1.2175 3.7390 1.0105
H -1.2104 4.5950 1.6687
H 0.5372 -2.0025 1.7879
H 0.1288 -3.1467 -1.7883
H 0.3822 2.6266 1.9603
H 1.7210 -3.7319 -1.3102
N -2.1809 2.6431 -0.9024
C -0.4686 1.6313 0.2602

Structure: CC(C)CC(=O)c1cccnn1

56
C19H33NO2S
H -5.1308 -0.5519 1.7164
C 2.3099 1.2168 2.4769
H -1.9788 -3.6815 -0.9022
C 3.9845 -0.0533 1.2815
C 0.0521 1.0128 -2.9390
H 3.0004 4.7761 -0.7873
H -1.8443 0.2807 3.2500
H -0.8002 1.6854 -2.7977
H 1.3402 3.4239 -1.8235
C 2.2026 2.8932 -1.4096
C -0.3530 -1.5171 -1.1995
H 1.5938 2.0293 2.3793
S 0.6399 -2.9785 -1.7506
H 4.7298 0.2298 2.0227
H 0.4505 -0.9045 -3.8212
H 0.7261 1.5045 -3.6422
H -2.9828 -3.1280 0.4334
H -4.4124 0.5289 0.5232
H -2.9331 -1.6083 2.1115
H -0.2023 -3.5743 0.8135
H 3.5418 -1.0112 1.5710
H -1.1554 -2.7046 2.0067
C 2.0786 0.8054 0.1408
C -0.5105 -2.5816 1.1365
H 2.9119 2.7655 -2.2318
C -4.3346 -0.4615 0.9768
C 0.7465 0.7574 -1.6424
H 1.5669 -2.9118 -0.7890
H 3.9351 2.5139 0.5586
O 4.1136 3.3296 0.0611
C -1.1867 -1.1277 -2.4443
C -2.9647 -0.6288 1.6276
C -1.8222 -0.5302 0.6013
H 4.4720 -0.1647 0.3161
H -0.9762 -0.0220 1.0705
C -1.2824 -1.8602 0.0260
C 1.7282 1.5488 -0.9430
C -0.4177 -0.3297 -3.4951
C -2.7807 0.4291 2.7113
C -2.4043 -2.7961 -0.4285
H 3.0530 1.4889 3.2245
H 2.1675 3.8971 0.4937
H -1.5891 -2.0371 -2.8921
H -2.0426 -0.5353 -2.1144
H -2.1528 0.1279 -0.2071
H -3.5983 0.4041 3.4324
H 0.3702 -2.0226 1.4448
O 1.3782 -0.3820 0.1671
H -4.5139 -1.2010 0.1988
C 2.8473 3.7860 -0.3595
H -2.7564 1.4266 2.2669
C 0.5682 -0.3792 -0.9289
N 2.9819 1.0114 1.1921
H 1.7833 0.3165 2.8111
H -1.0578 -0.1790 -4.3649
H -3.0901 -2.3254 -1.1301

Structure: CC(C)CC(C)(C)[C@@]1(S)CCCc2c1oc(N(C)C)c2CCO

54
C16H35OPSi
H -3.1782 1.5167 1.2733
H 0.4516 -0.0328 -1.1372
C -4.1069 0.2239 -1.5700
H -0.3355 1.4877 0.4882
C 1.6996 0.8819 -3.3479
H 3.9771 -1.0840 -0.3364
C 1.9169 2.3287 -1.3400
C 2.1928 0.9379 -1.9032
C -1.3928 -1.7636 2.6291
H -1.0949 1.8091 3.0831
H 2.0821 -2.6493 -0.1599
C 1.5872 -2.0086 0.5714
H 0.6203 1.0468 -3.3832
H 2.5913 0.3241 3.1552
H -4.0031 0.0037 1.6573
H 1.9088 -0.0872 -3.8021
H 1.3963 -0.9788 3.0315
H 3.2740 0.7752 -1.9120
H 3.8356 -0.8217 1.4003
H 0.3672 2.5986 2.4731
Si -1.5827 -0.4042 1.3592
H 1.8970 -2.3425 1.5606
C -0.1204 1.6292 2.6348
C 1.9755 -0.5493 0.3104
P -2.2737 0.1421 -1.6552
C 1.5304 -0.2096 -1.1307
H 1.6922 -1.1134 -1.7280
H 2.3104 3.0904 -2.0140
H -2.4616 -0.3653 -4.0257
H 2.1762 1.6519 -3.9548
H -1.0612 -1.6866 -0.6969
H 3.8590 0.5583 0.3021
H -0.6243 -2.4920 2.3758
C -3.1001 0.5885 1.8430
H -4.4734 0.8092 -2.4132
C 3.5013 -0.4641 0.4256
H -2.7000 -1.8337 -3.0532
C -2.1178 -0.9155 -3.1498
H 0.8418 2.4942 -1.2450
C 1.3662 0.4245 1.3413
H -2.3375 -2.2988 2.7441
H 1.8922 1.3715 1.1915
H -4.5541 -0.7713 -1.6085
H -1.0698 -1.1735 -3.3028
C 1.5842 0.0745 2.8179
H -1.1345 -1.3218 3.5934
C -0.1322 0.8202 1.3316
C -1.9277 -1.1200 -0.3503
H 0.5167 -2.1752 0.4796
H 2.3755 2.4877 -0.3662
H -3.0905 0.8451 2.9024
O 0.6369 0.8497 3.5556
H -2.7616 -1.8292 -0.2908
H -4.4217 0.7205 -0.6544
=====

The point in all of this is simply that socialism and communism are interlaced. In addition, these have also shown themselves to be highly ineffective in the long term. At the same time, these ideals suggest what the person mentioned above was talking about in that they view profits as wrong and evil, and those corporations, companies, and others who pursue the profit motive are mean, selfish, and unethical.

On the other hand, capitalists and many Americans (for the most part) embrace the idea of profit. Specifically, we tend to embrace financial gain. We strive to increase the difference between the amount we earn and the amount we spend, be it in our homes, operating a business, or producing something.

It is the old battle between Keynesian economics and Austrian economics. One appears to only work in ideal circumstances, while the other appears to work in reality. That being said, we are asked if it is ethical to pursue profit. Well, is it ethical to pursue an increase in your means? Is it ethical to expect a raise for loyalty and hard work? Is it ethical to be in a position of security if an emergency arises? Is it ethical to have savings for retirement or school or perhaps even acquire something nice for yourself or the family? Finally, is it ethical to take an idea, start a business and provide jobs for those who seek work and who also wish for those things listed here? These are the things that profit can bring.

Is it ethical to pursue profits? The logical answer is an absolute “yes.” The pursuit of profit is very much ethical and directly contrasts with socialist ideas.

Unrelated to the piece above, a table of results:
/*
Geometry and vibrations, calculated (isolated molecules, Å, at the energy minimum):

**C#C[C@H]1C=CCC[C@@H]1CC(C)=O, C11H14O**

26
C#C[C@H]1C=CCC[C@@H]1CC(C)=O
C -0.79 -0.39 -3.43
C -0.98 -0.00 -2.31
C -1.20 0.45 -0.93
C -2.60 0.10 -0.48
C -2.88 -0.35 0.74
C -1.85 -0.53 1.82
C -0.55 0.17 1.46
C -0.14 -0.13 0.02
C 1.24 0.41 -0.31
C 2.37 -0.33 0.37
C 3.74 0.27 0.22
O 2.19 -1.36 0.99
H -0.63 -0.73 -4.43
H -1.10 1.54 -0.93
H -3.39 0.23 -1.21
H -3.91 -0.60 0.98
H -1.67 -1.60 1.96
H -2.24 -0.16 2.76
H -0.68 1.25 1.57
H 0.24 -0.14 2.14
H -0.13 -1.22 -0.11
H 1.42 0.35 -1.39
H 1.31 1.47 -0.05
H 3.98 0.41 -0.84
H 4.48 -0.37 0.68
H 3.76 1.26 0.68

Harmonic vibrations (cm^-1): 36, 71, 75, 101, 108, 143, 205, 232, 288, 298, 376, 396, 432, 474, 489, 531, 574, 614, 643, 653, 677, 752, 804, 831, 879, 890, 922, 964, 989, 991, 1018, 1043, 1069, 1103, 1111, 1143, 1183, 1186, 1224, 1233, 1276, 1288, 1308, 1332, 1359, 1380, 1389, 1397, 1413, 1425, 1456, 1475, 1483, 1486, 1496, 1702, 1773, 2168, 2986, 3012, 3014, 3026, 3044, 3049, 3061, 3070, 3103, 3114, 3158, 3163, 3182, 3462
Zero-point energy: 138.4 kcal/mol
Entropy at 298.15 K (vibrations below 60 cm^-1 counted as 60): 461.5 J/(mol K)
Rotational constants (GHz): 1.275, 0.679, 0.486

**C#C[C@H]1C=CCC[C@H]1CO, C9H12O**

22
C#C[C@H]1C=CCC[C@H]1CO
C 1.53 2.09 1.47
C 1.24 1.00 1.05
C 0.90 -0.32 0.50
C 0.16 -1.15 1.52
C -1.12 -1.50 1.40
C -1.99 -1.06 0.26
C -1.35 0.08 -0.53
C 0.11 -0.22 -0.82
C 0.69 0.82 -1.77
O 2.09 0.67 -1.97
H 1.77 3.05 1.86
H 1.85 -0.82 0.28
H 0.73 -1.47 2.39
H -1.56 -2.12 2.16
H -2.18 -1.91 -0.40
H -2.97 -0.76 0.65
H -1.90 0.24 -1.46
H -1.41 1.00 0.05
H 0.19 -1.20 -1.29
H 0.22 0.71 -2.74
H 0.46 1.82 -1.40
H 2.53 1.08 -1.22

Harmonic vibrations (cm^-1): 67, 105, 140, 177, 213, 232, 342, 368, 373, 392, 474, 509, 545, 618, 643, 654, 706, 743, 792, 893, 923, 941, 970, 991, 1018, 1065, 1072, 1095, 1106, 1140, 1173, 1216, 1234, 1269, 1305, 1313, 1336, 1378, 1380, 1392, 1406, 1419, 1427, 1483, 1497, 1508, 1704, 2161, 3019, 3024, 3027, 3035, 3044, 3067, 3079, 3097, 3158, 3181, 3459, 3829
Zero-point energy: 118.5 kcal/mol
Entropy at 298.15 K (vibrations below 60 cm^-1 counted as 60): 403.3 J/(mol K)
Rotational constants (GHz): 1.876, 1.145, 0.874

**C#C[C@H]1C=CCC[C@@H]1Oc1ccccc1, C14H14O**

29
C#C[C@H]1C=CCC[C@@H]1Oc1ccccc1
C 0.71 -0.04 -3.85
C 0.85 0.02 -2.66
C 0.98 0.12 -1.20
C 2.28 0.80 -0.82
C 2.34 1.99 -0.22
C 1.13 2.81 0.10
C -0.09 2.34 -0.68
C -0.25 0.83 -0.60
O -0.38 0.51 0.77
C -0.87 -0.72 1.11
C -0.92 -0.99 2.48
C -1.41 -2.20 2.93
C -1.85 -3.17 2.02
C -1.79 -2.90 0.67
C -1.30 -1.68 0.19
H 0.60 -0.10 -4.91
H 1.00 -0.90 -0.80
H 3.18 0.25 -1.04
H 3.31 2.39 0.05
H 1.33 3.86 -0.13
H 0.93 2.76 1.17
H -1.00 2.81 -0.31
H 0.02 2.60 -1.73
H -1.14 0.52 -1.14
H -0.58 -0.23 3.16
H -1.45 -2.40 3.99
H -2.23 -4.12 2.38
H -2.12 -3.64 -0.05
H -1.26 -1.51 -0.87

Harmonic vibrations (cm^-1): 39, 48, 72, 119, 136, 164, 217, 235, 295, 342, 368, 408, 422, 485, 516, 522, 556, 571, 624, 629, 643, 657, 705, 717, 756, 764, 833, 836, 857, 900, 903, 951, 979, 983, 988, 996, 1001, 1016, 1043, 1048, 1084, 1098, 1108, 1133, 1170, 1173, 1200, 1221, 1268, 1272, 1296, 1327, 1331, 1359, 1365, 1375, 1390, 1412, 1432, 1479, 1489, 1492, 1532, 1635, 1651, 1708, 2167, 3040, 3040, 3048, 3059, 3078, 3106, 3160, 3183, 3184, 3190, 3204, 3210, 3214, 3461
Zero-point energy: 151.1 kcal/mol
Entropy at 298.15 K (vibrations below 60 cm^-1 counted as 60): 471.5 J/(mol K)
Rotational constants (GHz): 1.086, 0.405, 0.333
*/

Profit is supposed to be a reward. Perhaps it is HOW one acquires that profit that should be ethically scrutinized.


Did you enjoy this article? Then you might also enjoy my article titled: The True Face of Socialism – Not Pretty

I would also like to share an article written by the Washington Post titled: You know who was into Karl Marx? No, not AOC. Abraham Lincoln.
